____________
Conformers, computed (gas phase, atoms numbered as in the SMILES, hydrogens last, ±0.004 eV)

**Cc1ccc(CC(=O)/N=C/CO)cc1**

conformer: shape | relative energy (eV)
1: C4-C5-C6-C7 100°; C5-C6-C7-O8 109°; C6-C7-N9-C10 104°; N9-C10-C11-O12 1°; C10-C11-O12-H25 -4°; hydrogen bond O12-H···N9 2.07 Å | 0.000
2: C4-C5-C6-C7 71°; C5-C6-C7-O8 -108°; C6-C7-N9-C10 -106°; N9-C10-C11-O12 -1°; C10-C11-O12-H25 2°; hydrogen bond O12-H···N9 2.07 Å | 0.000
3: C4-C5-C6-C7 75°; C5-C6-C7-O8 -111°; C6-C7-N9-C10 -116°; N9-C10-C11-O12 0°; C10-C11-O12-H25 1°; hydrogen bond O12-H···N9 2.07 Å | 0.000
4: C4-C5-C6-C7 72°; C5-C6-C7-O8 -110°; C6-C7-N9-C10 -111°; N9-C10-C11-O12 0°; C10-C11-O12-H25 2°; hydrogen bond O12-H···N9 2.07 Å | 0.002

**Cc1ccc(CC(=O)/N=C\CO)cc1**

1: C4-C5-C6-C7 -97°; C5-C6-C7-O8 -112°; C6-C7-N9-C10 -105°; N9-C10-C11-O12 124°; C10-C11-O12-H25 -71° | 0.000
2: C4-C5-C6-C7 -96°; C5-C6-C7-O8 -116°; C6-C7-N9-C10 -104°; N9-C10-C11-O12 125°; C10-C11-O12-H25 -72° | 0.000
3: C4-C5-C6-C7 -81°; C5-C6-C7-O8 153°; C6-C7-N9-C10 109°; N9-C10-C11-O12 -1°; C10-C11-O12-H25 61°; hydrogen bond O12-H···O8 2.19 Å | 0.015
4: C4-C5-C6-C7 80°; C5-C6-C7-O8 -99°; C6-C7-N9-C10 -118°; N9-C10-C11-O12 -83°; C10-C11-O12-H25 63°; hydrogen bond O12-H···O8 2.09 Å | 0.037
5: C4-C5-C6-C7 78°; C5-C6-C7-O8 -107°; C6-C7-N9-C10 -120°; N9-C10-C11-O12 -82°; C10-C11-O12-H25 62°; hydrogen bond O12-H···O8 2.06 Å | 0.039

**Cc1ccc(CC(=O)/N=C\N(C)C)cc1**

1: C4-C5-C6-C7 -87°; C5-C6-C7-O8 98°; C6-C7-N9-C10 144°; N9-C10-N11-C12 -4° | 0.000
2: C4-C5-C6-C7 91°; C5-C6-C7-O8 -103°; C6-C7-N9-C10 -144°; N9-C10-N11-C12 -174° | 0.000
3: C4-C5-C6-C7 -89°; C5-C6-C7-O8 -98°; C6-C7-N9-C10 -144°; N9-C10-N11-C12 5° | 0.001
4: C4-C5-C6-C7 -85°; C5-C6-C7-O8 -101°; C6-C7-N9-C10 -143°; N9-C10-N11-C12 4° | 0.002
5: C4-C5-C6-C7 -87°; C5-C6-C7-O8 97°; C6-C7-N9-C10 144°; N9-C10-N11-C12 -4° | 0.002

**Cc1ccc(CC(=O)/N=C/N)cc1**

1: C4-C5-C6-C7 -95°; C5-C6-C7-O8 -105°; C6-C7-N9-C10 -157°; N9-C10-N11-H22 -2° | 0.000
2: C4-C5-C6-C7 81°; C5-C6-C7-O8 -109°; C6-C7-N9-C10 -160°; N9-C10-N11-H22 -176° | 0.000
3: C4-C5-C6-C7 95°; C5-C6-C7-O8 106°; C6-C7-N9-C10 159°; N9-C10-N11-H22 176° | 0.001
4: C4-C5-C6-C7 -103°; C5-C6-C7-O8 -105°; C6-C7-N9-C10 -159°; N9-C10-N11-H22 -176° | 0.001
5: C4-C5-C6-C7 -91°; C5-C6-C7-O8 -105°; C6-C7-N9-C10 -156°; N9-C10-N11-H22 -1° | 0.001

**Cc1ccc(CC(=O)/N=C\N)cc1**

1: C4-C5-C6-C7 -89°; C5-C6-C7-O8 99°; C6-C7-N9-C10 176°; N9-C10-N11-H22 -179°; hydrogen bond N11-H···O8 1.87 Å | 0.000
2: C4-C5-C6-C7 -87°; C5-C6-C7-O8 97°; C6-C7-N9-C10 175°; N9-C10-N11-H22 -179°; hydrogen bond N11-H···O8 1.87 Å | 0.001
3: C4-C5-C6-C7 -77°; C5-C6-C7-O8 96°; C6-C7-N9-C10 174°; N9-C10-N11-H22 -178°; hydrogen bond N11-H···O8 1.87 Å | 0.002
4: C4-C5-C6-C7 -78°; C5-C6-C7-O8 14°; C6-C7-N9-C10 179°; N9-C10-N11-H22 -178°; hydrogen bond N11-H···O8 1.88 Å | 0.030

**Cc1ccc(CC(=O)/N=C\[S@](C)=O)cc1**

1: C4-C5-C6-C7 84°; C5-C6-C7-O8 -102°; C6-C7-N9-C10 -105°; N9-C10-S11-C12 -91° | 0.000
2: C4-C5-C6-C7 -92°; C5-C6-C7-O8 -103°; C6-C7-N9-C10 -105°; N9-C10-S11-C12 -91° | 0.000
3: C4-C5-C6-C7 -90°; C5-C6-C7-O8 -104°; C6-C7-N9-C10 -105°; N9-C10-S11-C12 -92° | 0.002
4: C4-C5-C6-C7 -101°; C5-C6-C7-O8 -127°; C6-C7-N9-C10 -114°; N9-C10-S11-C12 -94° | 0.015
5: C4-C5-C6-C7 75°; C5-C6-C7-O8 -131°; C6-C7-N9-C10 -114°; N9-C10-S11-C12 -94° | 0.018

* * *

## Calculated reaction thermochemistry (isolated molecules, 298.15 K, machine-learned potential, ±0.7 kcal/mol)

reaction: type | heat of reaction (kcal/mol)
____________

Copy the lines above from the one with "atoms numbered" on.

Conformers, computed (gas phase, atoms numbered as in the SMILES, hydrogens last, ±0.004 eV)

**Cc1ccc(CC(=O)/N=C/CO)cc1**

conformer: shape | relative energy (eV)
1: C4-C5-C6-C7 100°; C5-C6-C7-O8 109°; C6-C7-N9-C10 104°; N9-C10-C11-O12 1°; C10-C11-O12-H25 -4°; hydrogen bond O12-H···N9 2.07 Å | 0.000
2: C4-C5-C6-C7 71°; C5-C6-C7-O8 -108°; C6-C7-N9-C10 -106°; N9-C10-C11-O12 -1°; C10-C11-O12-H25 2°; hydrogen bond O12-H···N9 2.07 Å | 0.000
3: C4-C5-C6-C7 75°; C5-C6-C7-O8 -111°; C6-C7-N9-C10 -116°; N9-C10-C11-O12 0°; C10-C11-O12-H25 1°; hydrogen bond O12-H···N9 2.07 Å | 0.000
4: C4-C5-C6-C7 72°; C5-C6-C7-O8 -110°; C6-C7-N9-C10 -111°; N9-C10-C11-O12 0°; C10-C11-O12-H25 2°; hydrogen bond O12-H···N9 2.07 Å | 0.002

**Cc1ccc(CC(=O)/N=C\CO)cc1**

1: C4-C5-C6-C7 -97°; C5-C6-C7-O8 -112°; C6-C7-N9-C10 -105°; N9-C10-C11-O12 124°; C10-C11-O12-H25 -71° | 0.000
2: C4-C5-C6-C7 -96°; C5-C6-C7-O8 -116°; C6-C7-N9-C10 -104°; N9-C10-C11-O12 125°; C10-C11-O12-H25 -72° | 0.000
3: C4-C5-C6-C7 -81°; C5-C6-C7-O8 153°; C6-C7-N9-C10 109°; N9-C10-C11-O12 -1°; C10-C11-O12-H25 61°; hydrogen bond O12-H···O8 2.19 Å | 0.015
4: C4-C5-C6-C7 80°; C5-C6-C7-O8 -99°; C6-C7-N9-C10 -118°; N9-C10-C11-O12 -83°; C10-C11-O12-H25 63°; hydrogen bond O12-H···O8 2.09 Å | 0.037
5: C4-C5-C6-C7 78°; C5-C6-C7-O8 -107°; C6-C7-N9-C10 -120°; N9-C10-C11-O12 -82°; C10-C11-O12-H25 62°; hydrogen bond O12-H···O8 2.06 Å | 0.039

**Cc1ccc(CC(=O)/N=C\N(C)C)cc1**

1: C4-C5-C6-C7 -87°; C5-C6-C7-O8 98°; C6-C7-N9-C10 144°; N9-C10-N11-C12 -4° | 0.000
2: C4-C5-C6-C7 91°; C5-C6-C7-O8 -103°; C6-C7-N9-C10 -144°; N9-C10-N11-C12 -174° | 0.000
3: C4-C5-C6-C7 -89°; C5-C6-C7-O8 -98°; C6-C7-N9-C10 -144°; N9-C10-N11-C12 5° | 0.001
4: C4-C5-C6-C7 -85°; C5-C6-C7-O8 -101°; C6-C7-N9-C10 -143°; N9-C10-N11-C12 4° | 0.002
5: C4-C5-C6-C7 -87°; C5-C6-C7-O8 97°; C6-C7-N9-C10 144°; N9-C10-N11-C12 -4° | 0.002

**Cc1ccc(CC(=O)/N=C/N)cc1**

1: C4-C5-C6-C7 -95°; C5-C6-C7-O8 -105°; C6-C7-N9-C10 -157°; N9-C10-N11-H22 -2° | 0.000
2: C4-C5-C6-C7 81°; C5-C6-C7-O8 -109°; C6-C7-N9-C10 -160°; N9-C10-N11-H22 -176° | 0.000
3: C4-C5-C6-C7 95°; C5-C6-C7-O8 106°; C6-C7-N9-C10 159°; N9-C10-N11-H22 176° | 0.001
4: C4-C5-C6-C7 -103°; C5-C6-C7-O8 -105°; C6-C7-N9-C10 -159°; N9-C10-N11-H22 -176° | 0.001
5: C4-C5-C6-C7 -91°; C5-C6-C7-O8 -105°; C6-C7-N9-C10 -156°; N9-C10-N11-H22 -1° | 0.001

**Cc1ccc(CC(=O)/N=C\N)cc1**

1: C4-C5-C6-C7 -89°; C5-C6-C7-O8 99°; C6-C7-N9-C10 176°; N9-C10-N11-H22 -179°; hydrogen bond N11-H···O8 1.87 Å | 0.000
2: C4-C5-C6-C7 -87°; C5-C6-C7-O8 97°; C6-C7-N9-C10 175°; N9-C10-N11-H22 -179°; hydrogen bond N11-H···O8 1.87 Å | 0.001
3: C4-C5-C6-C7 -77°; C5-C6-C7-O8 96°; C6-C7-N9-C10 174°; N9-C10-N11-H22 -178°; hydrogen bond N11-H···O8 1.87 Å | 0.002
4: C4-C5-C6-C7 -78°; C5-C6-C7-O8 14°; C6-C7-N9-C10 179°; N9-C10-N11-H22 -178°; hydrogen bond N11-H···O8 1.88 Å | 0.030

**Cc1ccc(CC(=O)/N=C\[S@](C)=O)cc1**

1: C4-C5-C6-C7 84°; C5-C6-C7-O8 -102°; C6-C7-N9-C10 -105°; N9-C10-S11-C12 -91° | 0.000
2: C4-C5-C6-C7 -92°; C5-C6-C7-O8 -103°; C6-C7-N9-C10 -105°; N9-C10-S11-C12 -91° | 0.000
3: C4-C5-C6-C7 -90°; C5-C6-C7-O8 -104°; C6-C7-N9-C10 -105°; N9-C10-S11-C12 -92° | 0.002
4: C4-C5-C6-C7 -101°; C5-C6-C7-O8 -127°; C6-C7-N9-C10 -114°; N9-C10-S11-C12 -94° | 0.015
5: C4-C5-C6-C7 75°; C5-C6-C7-O8 -131°; C6-C7-N9-C10 -114°; N9-C10-S11-C12 -94° | 0.018

* * *

## Calculated reaction thermochemistry (isolated molecules, 298.15 K, machine-learned potential, ±0.7 kcal/mol)

reaction: type | heat of reaction (kcal/mol)

"You have to work hard to offend Christians. By nature, Christians are the most forgiving, understanding, and thoughtful group of people I've ever dealt with. They never assume the worst. They appreciate the importance of having different perspectives. They're slow to anger, quick to forgive, and almost never make rash judgments or act in anything less than a spirit of total love . . . No, wait--I'm thinking of Labrador retrievers!" David Learn, 1998

Saturday, February 26, 2011

Love Languages and Prayer

     I've been praying for my brothers' salvation for 47 years but now that they are in their seventies I'm getting serious. I read Dutch Sheets' book, How to Pray for Lost Loved Ones and it increased my faith to remember God does not want any to perish, His arm is not shortened that it cannot save, He loved the world so He gave His only Son to save us, He came to seek and to save the lost, His name means Savior. . .
     I can pray with more conviction now.
     But I'm also praying differently in another way. I've fused How to Pray for Lost Loved Ones with Gary Chapman's The Five Love Languages. Instead of praying confrontationally, "Make them see the truth. Bring them to the end of themselves. Do whatever it takes--" I recognize that Tim and Ted have secret passages into their hearts which only the One who made them knows. I ask God to reach them through their love languages.
     Dr. Gary Chapman says we each have a love language. We can be reached best through presents, presence, words, service or the other one I can never remember (must not be mine). I suspect there are many more than five.
     Ted and Tim were both agnostics years ago. Ted still is. He hasn't budged an inch. He's a materialist. There's no life after this, not even consciousness and he's okay with that. He claims he has never in his life seen anything which could only be accounted for by the supernatural. I consider him an atheist. He says he could believe in any god but Jehovah. To him, Jehovah is "Hitler writ large," a big bully.
     Yet Ted hungers for justice. He loves natural beauty and mathematical precision. And Ted has a fun side. He enjoys horsing around with his children (the latest batch, with his third wife, are Laria, 12 and Vyron, 9). He enjoys animals. He likes word play. He likes writing science fiction, almost always with a humorous twist or slant. He likes literature (which is why he's read it all), astronomy and physics and philosophy. And when we're talking about anything but God, Christianity, and the Bible, he and I get along fine. We get along fine then, too, if we're respectful.
     Tim, on the other hand, has come a huge way over the past decade or two, so far that now he defends design to Ted, which drives Ted crazy. Tim says now that he sees it, design is everywhere; how could he have not seen it before! (He's still not sure what or who the designer might be.) He says Hebrew grace before meals and seems really open--but he has to be convinced in his own mind.  He doesn't take into himself anything lightly but once he does, he's solid.
     Tim loves languages and he likes trying to communicate with any children (not just his own) and animals and birds on their level. He doesn't embarrass. He isn't threatened by any concept or position. (Well, he's resistant to the Trinity.) He appreciates everyone. When someone asks him, "How are you?" he'll say modestly, "Better than I deserve."
     Somewhere in each of them is at least one love language that is a royal pathway to the Creator who made them this way, in His own image.   

Today I am thankful for health, even though we don't have it right now.

1 comment:

  1. What a great post! Gave me a lot of food for thought and I am also going to see if I can obtain those books you listed. I also have many family members who are not saved. My sister has no relationship with Christ that I know of. I have also been praying "Lord bring her to the end of herself" but now I see there are other ways to pray for lost loved ones. I never thought about it before.
